# Data
## Computed deprotonation enthalpies (isolated molecules, 298.15 K, ±1.9 kJ/mol)

### CC(=O)C1=CCCC1

ion formed,atom,deprotonation enthalpy (kJ/mol)
[CH2-]C(=O)C1=CCCC1,C,1534

### CC#CC(C)(O)O

ion formed,atom,deprotonation enthalpy (kJ/mol)
CC#CC(C)([O-])O,O,1507

### ON=Cc1ccnnn1

ion formed,atom,deprotonation enthalpy (kJ/mol)
[O-]N=Cc1ccnnn1,O,1406

### Cc1nc(C(N)=O)cs1

ion formed,atom,deprotonation enthalpy (kJ/mol)
Cc1nc(C([NH-])=O)cs1,N,1511

### ONc1nccnn1

ion formed,atom,deprotonation enthalpy (kJ/mol)
O[N-]c1nccnn1,N,1420
[O-]Nc1nccnn1,O,1464

* * *

## Conformers, calculated (isolated molecules, atoms numbered as in the SMILES, hydrogens last, ±0.4 kJ/mol)

### O=C(OC(F)(F)F)[C@H]1C[C@H]2CC[C@@H](C(=O)NC3COC3)[C@@H]2C1

conformer: shape | relative energy (kJ/mol)
1: O1-C2-O3-C4 2°; C2-O3-C4-F5 61°; O1-C2-C8-C9 -110°; C12-C13-C14-O15 38°; C13-C14-N16-C17 -176° | 0.00
2: O1-C2-O3-C4 0°; C2-O3-C4-F5 -180°; O1-C2-C8-C9 -108°; C12-C13-C14-O15 32°; C13-C14-N16-C17 -172° | 0.14
3: O1-C2-O3-C4 2°; C2-O3-C4-F5 -62°; O1-C2-C8-C9 -108°; C12-C13-C14-O15 38°; C13-C14-N16-C17 -171° | 1.21
4: O1-C2-O3-C4 -3°; C2-O3-C4-F5 -179°; O1-C2-C8-C9 -17°; C12-C13-C14-O15 54°; C13-C14-N16-C17 179° | 1.41
5: O1-C2-O3-C4 -2°; C2-O3-C4-F5 -179°; O1-C2-C8-C9 -17°; C12-C13-C14-O15 40°; C13-C14-N16-C17 -172° | 2.38

### CC(=O)C[C@H]1CC[C@@H](O)C1

1: C1-C2-C4-C5 179°; C2-C4-C5-C6 -63°; C7-C8-O9-H22 80°; hydrogen bond O9-H···O3 1.93 Å | 0.00
2: C1-C2-C4-C5 173°; C2-C4-C5-C6 -61°; C7-C8-O9-H22 81°; hydrogen bond O9-H···O3 1.92 Å | 0.13
3: C1-C2-C4-C5 172°; C2-C4-C5-C6 174°; C7-C8-O9-H22 -62° | 5.61
4: C1-C2-C4-C5 -172°; C2-C4-C5-C6 67°; C7-C8-O9-H22 -64° | 7.05
5: C1-C2-C4-C5 174°; C2-C4-C5-C6 177°; C7-C8-O9-H22 -178° | 8.26

### C#CCNC(=O)[C@H](N)c1ccco1

1: C2-C3-N4-C5 164°; C3-N4-C5-O6 -2°; N4-C5-C7-N8 15°; C5-C7-N8-H19 -156°; C5-C7-C9-C10 -14° | 0.00
2: C2-C3-N4-C5 -163°; C3-N4-C5-O6 2°; N4-C5-C7-N8 -10°; C5-C7-N8-H19 160°; C5-C7-C9-C10 0° | 0.04
3: C2-C3-N4-C5 162°; C3-N4-C5-O6 3°; N4-C5-C7-N8 -13°; C5-C7-N8-H19 159°; C5-C7-C9-C10 2° | 0.41
4: C2-C3-N4-C5 -161°; C3-N4-C5-O6 -2°; N4-C5-C7-N8 15°; C5-C7-N8-H19 88°; C5-C7-C9-C10 -13° | 0.71
5: C2-C3-N4-C5 -179°; C3-N4-C5-O6 7°; N4-C5-C7-N8 -171°; C5-C7-N8-H19 -32°; C5-C7-C9-C10 119° | 4.32

### OCC[C@@H]1CC[C@@H](CO)CC1

1: H12-O1-C2-C3 176°; O1-C2-C3-C4 57°; C2-C3-C4-C5 -177°; C6-C7-C8-O9 -60°; C7-C8-O9-H25 -63°; C3 on C4 equatorial; C8 on C7 equatorial | 0.00
2: H12-O1-C2-C3 -60°; O1-C2-C3-C4 -57°; C2-C3-C4-C5 -61°; C6-C7-C8-O9 -175°; C7-C8-O9-H25 -178°; C3 on C4 equatorial; C8 on C7 equatorial | 0.20
3: H12-O1-C2-C3 -61°; O1-C2-C3-C4 -57°; C2-C3-C4-C5 -62°; C6-C7-C8-O9 -63°; C7-C8-O9-H25 67°; C3 on C4 equatorial; C8 on C7 equatorial | 0.30
4: H12-O1-C2-C3 59°; O1-C2-C3-C4 173°; C2-C3-C4-C5 -174°; C6-C7-C8-O9 -174°; C7-C8-O9-H25 -178°; C3 on C4 equatorial; C8 on C7 equatorial | 2.15
5: H12-O1-C2-C3 59°; O1-C2-C3-C4 57°; C2-C3-C4-C5 -176°; C6-C7-C8-O9 62°; C7-C8-O9-H25 180°; C3 on C4 equatorial; C8 on C7 equatorial | 2.21

### O=C(O)c1ncnn1C(F)F

1: O1-C2-O3-H12 -180°; O1-C2-C4-N5 179°; N7-N8-C9-F10 -59°; hydrogen bond O3-H···N5 2.12 Å | 0.00
2: O1-C2-O3-H12 180°; O1-C2-C4-N5 180°; N7-N8-C9-F10 -120°; hydrogen bond O3-H···N5 2.12 Å | 8.29
3: O1-C2-O3-H12 0°; O1-C2-C4-N5 -179°; N7-N8-C9-F10 120° | 15.00
4: O1-C2-O3-H12 0°; O1-C2-C4-N5 0°; N7-N8-C9-F10 120° | 21.49
5: O1-C2-O3-H12 0°; O1-C2-C4-N5 -2°; N7-N8-C9-F10 -59° | 22.54

14
O=C(O)c1ncnn1C(F)F conformer 1, 0.00 kJ/mol
O -2.382 0.063 -0.545

# Task
Copy the lines further up from the one with "### O=C(O)c1ncnn1C(F)F" on.

# Answer
### O=C(O)c1ncnn1C(F)F

1: O1-C2-O3-H12 -180°; O1-C2-C4-N5 179°; N7-N8-C9-F10 -59°; hydrogen bond O3-H···N5 2.12 Å | 0.00
2: O1-C2-O3-H12 180°; O1-C2-C4-N5 180°; N7-N8-C9-F10 -120°; hydrogen bond O3-H···N5 2.12 Å | 8.29
3: O1-C2-O3-H12 0°; O1-C2-C4-N5 -179°; N7-N8-C9-F10 120° | 15.00
4: O1-C2-O3-H12 0°; O1-C2-C4-N5 0°; N7-N8-C9-F10 120° | 21.49
5: O1-C2-O3-H12 0°; O1-C2-C4-N5 -2°; N7-N8-C9-F10 -59° | 22.54

14
O=C(O)c1ncnn1C(F)F conformer 1, 0.00 kJ/mol
O -2.382 0.063 -0.545

5 Things to Maximize Annuity and Bond Allocations.

5 Things to Maximize Annuity and Bond Allocations.

5 Things You Could Do To Maximize Your Client’s Annuity and Bond Allocations.

Ron Bradley
Founder & CEO

Do you remember your first cellphone?

Mine was a heavy square box and could only receive and make phone calls. Today, a cell phone can  control your vehicle, turn on the lights in your home,  give you directions , and even help you avoid hazards on the golf course.  There’s no question, technology has helped cellphones evolve to meet our changing needs.

The same is true with annuities.  Having been in the industry for 48 years and sold them to a range of clients, I’ve seen the evolution of annuities firsthand.  Annuities, like cellphones, had to change with advances in technology and the needs of retirement savers. With people living longer and pensions becoming something of the past, retirement planning has become essential. And annuities, which have added new features and eliminated others, have had an increased role in retirement portfolios since 1995.

Fast forward 25 years and the fixed indexed annuity has contributed $68.4 billion to American retirement plans.¹ And according to the National Association for Fixed Annuities, 99.994% of consumers who purchased fixed annuities are satisfied as evidenced by available compliance data. With over 9 million retirees entering retirement over the next five years, fixed indexed annuities will become a staple part of their allocation.

“Having been in the industry for 48 years and sold them to a range of clients, I’ve seen the evolution of annuities firsthand.”

The Fixed Indexed Annuity (FIA) – a new generation of annuities

I fell in love with FIAs for two reasons: protection of your investment and growth. There aren’t too many things guaranteed in life, but FIAs can guarantee your income. Plus, today’s fixed indexed annuities have no fee options, are uncapped, have participation rates as high as 180%, enjoy gains, and have income rider options and payout rates that increase every year. No longer is the passive index strategy restricted to the S&P 500 and EAFE index . Today FIAs use smart beta indices like Mozaic II and Zebra Edge to outperform benchmark indices. This is great for your clients because it provides an opportunity for modest growth over time.

The products are easier to understand and have features that today’s modern families demand.

Partnering with Auxani Advisors  

Our fixed indexed annuities are from some of the highest ranked insurance carriers and financial institutions in the world. They consistently review their product offerings and partner with some of the greatest minds in finance to challenge the status quo. Annexus, one of our partners, share their access to market insights from some of the brightest minds on Wall Street.  One of these financial leaders, Roger G. Ibbotson, PhD, discusses FIA’s as an alternative asset class in his white paper, “Fixed Indexed Annuities, Consider the Alternatives”.

Your choices when it comes to growing and protecting your clients’ retirement income will grow and selecting the right products and partnership will be more important than ever.5 Things You Could Do To Maximize Your Clients Annuity and Bond Allocations

  • Reevaluate your client’s need for income protection. Take a look at new alternative asset classes that provide a  guaranteed income stream, protect income, and possibly leave a legacy for loved ones.
  • Make sure your clients aren’t still paying for features that are not being used.
  • Review your book of dead assets (older income annuities and two-tiered annuities)
  • Check the income and account values. The opportunity is in the divergence.
  • Make sure your clients retirement income payments have the ability to increase.

You and your clients will have peace of mind

When you partner with Auxani Advisors, you’ll have access to the most innovative products from carriers that are leading the way in the industry. From educational webinars to the latest industry news from economic leaders, we’ll give you the tools for success. We can help provide your customers with the right products to protect and grow their wealth. Call us today at 800-446-2649 and ask for Ron Bradley or Ryan Griffin.
